Hey Hadley K!


Like a Butterfly

Our class was coloring trees..and I thought mine was incredible! I used all of my favorite colors, and everybody else's favorite colors too, and I put little flowers all along the tree trunk and stuff. And butterflies on the flowers! But my picture didn't make it up in the hallway. Heidi's did and Laura's did and Hailey's did and Caitlyn's did and Aubrey's did and Mallory's did and McKenzie's did. They color sooooo good. And, their pictures are in the hall.

Cassandra came to school with a beautiful, brand spanking new, dress on today and we all told her it was beautiful...and it is...and she is...beautiful...(again).

Nathaniel got chosen to be in the all-school play. That would be a really fun thing to do and he is great at it! Teresa told me that she is taking piano lessons on Tuesdays...and Jonathan just got a violin and he can already play 'Twinkle, Twinkle, Little Star' and he just barely started! Luci said that her uncle might buy a horse and she can ride it anytime.

I look around sometimes, and see that everybody is special in my whole class and I wonder what about me. My art is not in the hall; I'm not all that beautiful (except to my dad, but that doesn't count...well, it really sorta does counts since its my dad...but... anyway); I'm not in the school play; I can't play the piano or the violin, plus, none of my uncles even own a horse for me to ride.

Margaret didn't invite me to her Birthday party (well, she did this year, but not the one before that), and last Wednesday at recess, everybody said that I needed to jump higher and then maybe I wouldn't have to hold the rope so much. I can't even believe that my tree picture is not hanging up in the hall.

Sometimes it feels like it is just me and then lots of air and space and then everybody else is talking and laughing and having their lives together and stuff. They know how to make the friendship string bracelet things, and how to twist their hair into a design, and how to sing all the words, and they probably all have gerbils, and I don't even want a gerbil. Its sorta like I am in a cocoon. Yeah. I got a Butterfly book at the library for our fieldtrip and it talks about cocoons. Wow, I just figured it out...and that is how it feels sometimes.

First, there is a caterpillar...and it just crawls along. If you find one and let it fuzzy walk on your arm, then it tickles! Then one day, when its just not sure about the next thing, it makes a cocoon and goes into it! And everybody thinks that it is just hanging there, doing nothing, for no good reason, but it changes in there, like it wants to be something more than just a caterpillar crawling along! Then it stays still until it is ready to be something else, some caterpillars stay a short while and some stay for a long while; they just get to make up their own decision about that. But the most important part is: COCOONS ARE MADE TO COME OUT OF! And after awhile, the cocoon opens and out comes a BEAUTIFUL BUTTERFLY! The slow little caterpillar turned into a Butterfly (soft like butter) and beautiful and it can fly! It isn't magic, because it is real... it is a miracle!

Okay for me then, today must be a cocoon kind of day. Maybe I WILL think of something great that I can do.

My mom must have noticed that I was kinda quiet during dinner. Its good to tell moms everything, because they were little kids too...a long long long time ago...but they still remember and so they get it. "Mom, I just think that everyone is better at things than I am." I told her about everybody else's talents, about the horse rides, being in the play, the violin, about holding the jumprope too much, about being beautiful, playing piano, twisting hair, making bracelets, AND about NOT having my picture up in the hallway at school. "She sat right next to me and put her arm around me, (that means she really really understands about my caterpillar/cocoon thing," Then she said, "Honey, is that why you feel so sad tonight?" I nodded my head and I told her how everybody else was already like a butterfly.

My mom spoke very softly, "Hadley...you will go in and out of cocoons your whole life. And each time you will discover that your wings become more beautiful. There are times for each of us to shine and to share our talents and to fly. And there are quiet times when we must decide what comes next. And I want to tell you a little secret about cocoons that they may have left out of your book." Her eyes were sparkling...and I could tell the secret was very important.

"When we are quiet, we can figure out our design and the patterns of life. That's the purpose of cocoons. But, when we finally fly...sometimes we get so busy looking around that we forget about our own wonderful wings!" (I didn't really get it all about the pattern of life and wings and things.) My mom looked at the question mark on my face and then she sorta giggled a little bit. I really like when my mother laughs, it seems like (somehow) everything is going to be okay after-all!

"But, Mom, what about how I don't have any talents and everybody else does?" Sometimes, I have to get us back on track, because I really really needed to figure this out.

"May I tell you what I see?" she asked, but she didn't wait for an answer because she was on a roll. "When you were telling me about all of your friends and about all of the wonderful things they can do...I could see your talent come shining through!!!"

"What?" Now I was really super dooper confused.

"Honey, you have the talent of appreciating everybody's talents. That has to be the one of the best talents of all! You were happy for Luci that her uncle got a horse, you liked that your friends got their pictures in the hall this time, you think it is wonderful that people can play the violin or piano, or be in plays, and you told Cassandra that she looked nice in her new dress. Your talent makes everyone happy! And even though you have many other talents, that talent is one of the most valuable in our world! The gift of lifting others' hearts. Talents like that are so special that they are called: Gifts."

Then we talked about a thousand things and then I brushed my teeth and put my pajamas on and said my prayers. Then my mom tucked me into bed and told me that I was such a sweet blessing in her life" and then she turned out the light. I almost felt like I could fly because I was so happy to have such a special and important Gift! And in the morning, I just knew I would be kinda like a butterfly, and I would share my gift with others. But that could wait til morning, because right then my smile turned into a giant yawn and I snuggled into my own blanket cocoon.


  1. Hooray!!!

    I like it!

    When is my copy going to arrive!?

  2. mckenzie.

    "I really love this story. I told my mom if I could have a caterpillar when I find it and if a bee gets me, I will just run from it and if it stings me, I will beg and beg until I get a bandaid. So I really like the story. Too bad Hadley K didn't get her picture in the hall, in the class. It's just fun. I think I would love a butterfly book if I find a butterfly book. Like Hadley K got one. It was just a fun fun story. I love the story so so much that I can't think of anything else to put in it."

  3. Brenda,
    hey! this is Amy (campbell) Hakala. you know from long ago. I was checking out Elisa's blog and got the link to your stories. I can't wait for my daughter Abigail to get home from school so i can read them with her. well i don't know if you have done this one or not. but my kids always want to be the mother over there younger sibling and tell them what they can and can't do even if i am right there. it gets on my nerves. i tell them i am the mother i will take care of them. i want them to look out for each other. just not be so bossy......HA HA......... just as a side note thank you for teaching me as a teenager in church. you will never know how much you have impacted my life for good. Love, Amy


**Exercise**
Which lines further down have "SMILES" in them? List them unchanged.

**Given**
____________
**Conformers (calculated, isolated molecules, atoms numbered as in the SMILES, hydrogens last, machine-learned potential, ±0.4 kJ/mol)**

CO[C@H]1CC[C@@H](N)C1:

conformer: shape | energy above the lowest (kJ/mol)
1: C1-O2-C3-C4 76°; C5-C6-N7-H18 -176° | 0.00
2: C1-O2-C3-C4 172°; C5-C6-N7-H18 55° | 0.66
3: C1-O2-C3-C4 173°; C5-C6-N7-H18 -179° | 1.90
4: C1-O2-C3-C4 72°; C5-C6-N7-H18 63° | 3.10
5: C1-O2-C3-C4 72°; C5-C6-N7-H18 178° | 3.90

C=CO[C@H](/C=C\[C@H]1CO1)OC(F)(F)F:

1: C1-C2-O3-C4 -171°; C2-O3-C4-C5 -170°; O3-C4-C5-C6 134°; C5-C6-C7-C8 -91°; O3-C4-O10-C11 -139° | 0.00
2: C1-C2-O3-C4 -173°; C2-O3-C4-C5 -169°; O3-C4-C5-C6 131°; C5-C6-C7-C8 -86°; O3-C4-O10-C11 -138° | 0.01
3: C1-C2-O3-C4 -165°; C2-O3-C4-C5 53°; O3-C4-C5-C6 77°; C5-C6-C7-C8 -61°; O3-C4-O10-C11 -72° | 2.77
4: C1-C2-O3-C4 1°; C2-O3-C4-C5 -92°; O3-C4-C5-C6 138°; C5-C6-C7-C8 -93°; O3-C4-O10-C11 -95° | 2.86
5: C1-C2-O3-C4 10°; C2-O3-C4-C5 -82°; O3-C4-C5-C6 -17°; C5-C6-C7-C8 127°; O3-C4-O10-C11 -92° | 7.23

-----

# Geometry (computed, gas phase, Å, at the energy minimum)

19
C7H8O4
H 1.4292 2.3905 -0.4374
C -0.2158 -2.0037 -1.4619
O -1.8981 1.4514 -0.5028
H -2.0734 -3.1374 -1.0236
H -0.5528 -1.4552 -2.3455
H 2.6666 3.1994 1.5197
O 0.3728 -0.0050 -0.3768
C -0.4018 -1.1022 -0.2741
C -1.1931 1.6348 0.4523
C 1.9183 2.4265 1.6114
C 1.2457 1.9872 0.5507
O -1.1302 -1.3208 0.6575
H 0.8367 -2.2412 -1.6009
H 0.1608 0.4882 1.6288
H -1.4666 2.3360 1.2586
C -1.0259 -3.2693 -1.3325
H 1.7394 2.0190 2.5973
C 0.1609 0.9634 0.6461
O -0.5730 -4.3616 -1.5668
SMILES: C=C[C@@H](C=O)OC(=O)CC=O

-----

**Proton affinities of C#CCOC(=S)CCF (computed, gas phase, 298.15 K, ±0.5 kcal/mol)**

ion formed,atom,proton affinity (kcal/mol)
C#CCOC(=[SH+])CCF,S,203.1
C#CC[OH+]C(=S)CCF,O,182.9
____________

**Solution**
**Conformers (calculated, isolated molecules, atoms numbered as in the SMILES, hydrogens last, machine-learned potential, ±0.4 kJ/mol)**
SMILES: C=C[C@@H](C=O)OC(=O)CC=O